== Input ==
'''
# Geometry (computed, gas phase, Å, at the energy minimum)

25
C12H11NO
C -1.05 -1.19 -3.57
N -2.02 -0.29 -3.35
H -0.15 2.35 3.58
C 2.05 1.78 1.06
H -0.88 -1.67 1.26
O 0.40 -1.85 -0.35
H -0.86 0.08 2.93
C 0.61 -0.12 1.38
H -0.92 -1.50 -4.60
C -2.17 0.09 -2.08
C 0.36 1.83 2.78
H 1.72 3.45 2.37
C 1.66 0.50 0.70
C -1.41 -0.37 -1.01
H 2.15 -0.02 -0.11
H -1.60 0.02 -0.02
C -0.04 0.55 2.41
C 0.17 -1.52 1.01
C -0.41 -1.30 -1.27
C -0.23 -1.71 -2.59
H 0.76 -2.25 1.57
H 0.54 -2.44 -2.82
C 1.41 2.45 2.10
H 2.86 2.26 0.53
H -2.95 0.82 -1.90
SMILES: c1ccc(COc2ccncc2)cc1

20
C8H9NO2
H 0.93 2.25 -0.38
C -1.99 0.49 0.31
C -2.78 2.57 0.21
H -3.31 3.50 0.19
C -3.17 1.28 0.41
C 0.68 -1.03 0.10
N 1.25 0.27 -0.18
H 3.64 -2.79 -0.51
H -1.92 -0.57 0.41
C -0.96 1.36 0.05
C 0.47 1.29 -0.18
O -1.45 2.64 -0.02
H 0.16 -1.06 1.06
H 2.90 -1.55 -1.56
H -4.17 0.94 0.60
H -0.05 -1.31 -0.67
H 3.55 -1.07 -0.02
O 1.43 -3.20 0.62
C 3.05 -1.88 -0.54
C 1.72 -2.14 0.11
SMILES: CC(=O)C/N=C\c1ccco1

25
C10H11NO3
H -0.84 1.69 2.29
O 0.33 1.79 -4.40
H -1.43 0.42 3.36
H 0.40 2.43 -2.10
C -0.12 0.42 -2.61
H -0.82 -2.07 -0.45
O 1.32 -2.55 1.26
C -0.57 -1.08 -0.81
C -0.33 -0.06 0.11
N -0.01 0.67 -4.05
H 2.82 -1.58 2.18
H -0.88 -1.32 1.72
C 1.77 -1.59 1.85
C -1.30 0.70 2.31
H -2.28 0.77 1.85
H 1.55 0.51 1.97
C 0.96 -0.38 2.23
H 0.22 2.01 0.33
C -0.47 -0.85 -2.17
O -0.27 -0.25 -4.81
C -0.43 -0.33 1.60
C 0.02 1.20 -0.36
H 0.89 -0.38 3.32
H -0.66 -1.63 -2.90
C 0.13 1.45 -1.72
SMILES: C[C@H](CC=O)c1ccc([N+](=O)[O-])cc1

15
C6H6BrNO
C -0.12 -2.06 1.37
C -0.68 -1.39 0.54
C -1.22 0.96 -0.05
C 2.08 0.28 -0.54
N 1.08 0.96 -0.89
H -2.37 -0.79 -0.54
C 0.21 1.41 0.14
H -0.86 -0.68 -1.42
C -1.32 -0.52 -0.44
O 0.58 2.13 1.02
Br 3.34 -0.33 -1.79
H 2.31 -0.03 0.48
H -1.65 1.57 -0.84
H 0.36 -2.67 2.10
H -1.75 1.16 0.87
SMILES: C#CCCC(=O)/N=C/Br

15
C6H6BrNO
Br 2.61 1.63 1.67
H -1.61 0.74 0.76
H 0.14 -1.01 -1.05
N 2.05 0.85 -0.99
O 0.13 2.07 -0.90
C -0.01 -0.25 -0.28
C -1.49 -0.03 -0.01
H 3.99 0.95 -0.34
H 0.50 -0.63 0.61
C -2.15 -1.26 0.42
H -3.13 -3.20 1.08
H -1.98 0.35 -0.90
C 0.67 1.01 -0.72
C 2.94 1.07 -0.13
C -2.66 -2.29 0.77
SMILES: C#CCCC(=O)/N=C\Br

25
C8H14NOP
H -1.44 -2.48 0.47
C 2.14 -2.01 1.58
H -0.58 -3.42 1.69
H 0.06 -3.30 0.03
P 0.48 -1.27 1.34
H -1.25 2.55 0.85
C 0.44 2.86 -0.35
C 0.76 -0.52 -0.33
H 2.87 -1.22 1.73
N -1.15 1.03 -0.53
H -2.73 0.73 -1.83
C -0.45 -2.76 0.83
H 2.44 -2.62 0.72
H -3.05 1.90 -0.53
C -0.49 1.96 0.35
H 1.21 -1.26 -0.99
H 2.13 -2.63 2.47
H -2.02 2.36 -1.91
C 1.20 3.57 -0.95
H 1.43 0.33 -0.23
C -2.31 1.54 -1.24
O -1.06 -0.82 -1.84
H 1.87 4.20 -1.48
C -0.55 -0.12 -0.98
H 0.04 1.42 1.14
SMILES: C#CCN(C)C(=O)CP(C)C

-----

Reaction energies, computed (gas phase, 298.15 K, ±3 kJ/mol)

| reaction | heat of reaction (kJ/mol) | ΔG (kJ/mol) |
| --- | --- | --- |
| COC(=O)c1cocc1CO + ClCl (chlorine) → COC(=O)c1coc(Cl)c1CO + Cl (hydrogen chloride) | -110 | -108 |
| COC(=O)c1cocc1CO + O[N+](=O)[O-] (nitric acid) → COC(=O)c1c(CO)coc1[N+](=O)[O-] + O (water) | -79 | -73 |
| COC(=O)c1cocc1CO + ClCl (chlorine) → O=C(OCCl)c1cocc1CO + Cl (hydrogen chloride) | -116 | -113 |
| COC(=O)c1cocc1CO + O[N+](=O)[O-] (nitric acid) → COC(=O)c1coc([N+](=O)[O-])c1CO + O (water) | -96 | -91 |
| COC(=O)c1cocc1CO + C (methane) → COC=O (methyl formate) + Cc1cocc1CO | 50 | 37 |
| COC(=O)c1cocc1CO + ClCl (chlorine) → COC(=O)c1cocc1C(O)Cl + Cl (hydrogen chloride) | -138 | -134 |
| COC(=O)c1cocc1CO → COC(=O)c1cocc1C=O + [H][H] (hydrogen) | 79 | 41 |
'''

== To do ==
Keep only the lines before this with "reaction".

== Result ==
| reaction | heat of reaction (kJ/mol) | ΔG (kJ/mol) |

Artistic policy

Written by Tim Lince, On behalf of the Trustees of Lowther Pavilion

Mission Statement

Lowther Pavilion and Gardens Trust aim to enrich the entire community of the Fylde (both local and the wider region) through the arts (performance, visual and written form) providing an affordable programme of innovative, challenging and enjoyable events, activities and projects in a stimulating and accessible environment.

This mission is based firmly on the belief that being involved in the arts can have a lasting and transforming effect on many aspects of the lives of individuals and communities, whose sense of identity and purpose can be changed through such engagement. The arts also provide a rich tapestry for cultural tourism.

Aims (The Pavilion Theatre and Arts Complex)

  • To provide a first rate Arts facility for Community and professional use in the area.
  • To provide a balanced core programme of entertainment and education.
  • To develop the areas of principal activity, as outlined below.
  • To quality assure, measuring customer satisfaction throughout the programme evaluating quality, creativity and missed opportunity.
  • To encourage creativity and participation.
  • To work in partnership with arts organisations, local educational establishments, community and support organisations and agencies.
  • To support artists with their professional development.
  • To support the amateur Arts community with skills development and professional mentoring.
  • To reach all sectors of the community.
  • To consider the development of a digital projection system that would allow us the opportunity to work as a cinema for certain weeks of the year or for daytime screenings when there are evening shows in the venue.

Aims (The Lowther Gardens within an arts forum)

  • To develop the parks as an arts space.
  • To encourage greater footfall and use of the park and it’s facilities through the use of Arts provision.
  • For the park and the Pavilion to become part of a joint vision in the provision of arts.

Core Programme (The Pavilion Theatre and Arts Complex)

  • To provide a core programme of a wide range of arts events and activities.
  • That programme to be a balance of professional activities of the highest creative excellence and innovation alongside a diverse amateur programme encouraging participation and creativity.
  • To provide a quality creative environment for participants to start up and grow.
  • To provide a well maintained venue for local groups and societies to participate in group activities.
  • To research the market and carefully select the programme, ensuring it is monitored regularly in order to maintain quality and develop the programme, introducing new ideas without alienating audiences.
  • To develop an arts exhibition area within the enlarged bar area to encourage use of the building and an improved visitor experience.

Core Programme (The Parks)

  • To further develop a performance programme for outdoor shows and arts work.
  • To develop a poetry walk through the park.
  • To encourage artists to use the facilities and space for visual arts.
  • To develop a painting room/ studio space for artists to document the changing face and seasons in the park.
  • To work with the master gardener in creating and designing a visual artists palette for the planting and development of the grounds.
  • To engage with the public in the development of horticultural and artistic collaborations.
  • To develop winter based activities in the park.

Areas of Principal Activity (Pavilion)

These have been identified as priority needs following an evaluation of the organisation’s current activities and the environment in which the Lowther Pavilion operates.

Children and Young People

  • To extend the range of arts activities, exhibitions and events for children and young people, aged 3 to 19.
  • To work in partnership with agencies, schools and local organisations, the Youth Clubs and local societies to ensure a comprehensive provision of arts activities to develop and stimulate young people.
  • To encourage the involvement of young people in the research, development and organisation of activities. (Youth Trustee Committee).
  • To explore joint opportunities with other Arts providers (such as the Blackpool Grand Education department) and other appropriate higher and further educational establishments.
  • To encourage creative enterprise in the young.
  • To develop holiday schemes for Children in artistic and creative practice.
  • The establishment of a Lowther Pavilion Youth Theatre.

Retirees and the Elderly Community

  • To extend the range of arts activities, exhibitions and events for the over sixties.
  • To work in partnership with community agencies and local organisations to develop a sustainable provision for arts and culture that is responsive to the needs of the community by providing activities that develop and stimulate the over sixties.
  • To encourage greater participation in the running of the venue through expanded friends and volunteer groups.
  • To develop an over sixties entertainment members forum that programmes and runs it’s own regular events and stages fortnightly theatre/variety productions that appeal to it’s own market. (Such as a Monday Club).
  • The establishment of an over sixties entertainment group. This may be in partnership with age concern to provide fitness through creative activity.


Nurturing and Incubating Emerging Artists

  • To provide short-term residencies for recently qualified artists.
  • To support emerging artists through provision of work-space, and networking to assist their professional development.
  • To link emerging artists with experienced successful local artists encouraging mentoring and coaching.
  • To provide performance and exhibition opportunities for emerging artists. (The development of the larger bar area in an exhibition space).
  • To promote the work of emerging artists beyond the Centre itself at other community venues.


Diversification through New Audiences

  • To research and develop activities based on the identified needs of the Community and known gaps in the artistic provision to attract new audiences.
  • To work with sectors of the community who do not presently access the core
  • programme of activities at the Pavilion Theatre.
  • In particular
    *Young People
    *Lone parents
    *Difficult to reach rural areas
    *Educationally disadvantaged
  • To work in partnership with agencies and local organisations to access these hard to reach sectors of the community.


In conclusion the Lowther Pavilion Trust will provide a venue that is welcoming, inclusive and open to all sections of the community that encourages experimentation and adventure within an artistic and cultural environment. We will provide a supportive environment for performers, writers, creative artists, technicians, community workers, educationalists, and amateur practitioners – all dedicated to the pursuit of excellence.

We will seek to reach those for whom, for a variety of social or cultural reasons, theatre/ arts is alienating or forbidding and provide access for the entire community.